Week 3 Flashcards
What are the differences in their muscularis mucosa
How is keratin replaced in keratinised stratified squamous mucosal epithelium of rumen, reticulum & omasum?
Keratin broken down by microbial population
They contain enzymes (keritinases) that degrade keratin
Why is a keratinised epithelium needed in ruminant forestomachs
What are these and describe them
Vary in shape & size depending on age, diet & location
High concentrations of VFA’s and fibre promote growth
Which digestive products are absorbed in rumen papillae
label the rumen papillae
How do ruminal papillae change with diet
Label the rumen
What is this & describe it
Why do solid objects end up in the reticulum
What is hardware disease and which structures are involved
Label the reticulum
What do we think the omasum does
water absorption
mechanical breakdown of ingested material
absorption of small nutrients
Label the omasum
Which groups of ruminants dont have an omasum
Label the omasum
Apart from water, what else does saliva contain
sodium ions
chloride ions
potassium ions
Which of these statements about rumen is correct:
a. food storage to allow large meals to be eaten
b. allows fermentation to occur
c. allows water absorption
d. allows mixing of gastric enzymes
Briefly describe how small intestinal epithelium is regenerated under normal conditions
which nerve(s) supply most of the parasympathetic supply to the gastrointestinal tract?
a. lumbar splanchnics
b. dorsal vagus
c. dorsal and ventral vagus
d. perineal
e. pelvic ganglia
When assessing health of teeth from a radiograph, which of these signs indicate healthy teeth:
a. even radiolucent band between alveolar bone and tooth
b. radiolucent halo at apex of root
c. narrow pulp cavity
d. sclerosis of alveolar bone
e. radiolucent region around all roots of a tooth
Which are radiographic signs of dental disease:
a. even radiolucent band between alveolar bone and tooth
b. radiolucent halo at apex of root
c. narrow pulp cavity
d. sclerosis of alveolar bone
e. radiolucent region around all roots of a tooth
B, D, E
When performing a double-contrast gastrogram, why is the animals position important?
Why does a right-sided aortic anomaly cause megaoesophagus
What is choke in horses?
Label the liver
Label the organs and blood supply
Describe the liver blood supply
Describe regeneration of liver
What is hepatic parenchyma
What is hepatic stroma
Structural tissue of liver
Label the liver histology
Label the pig hepatic lobule
Pigs have more connective tissue in liver than other species
What is a liver lobule
Hepatocytes are organised in radial cords forming a 6 sided prism with portal triads at each corner and a single central vein
Label the liver lobule
Describe the histological organisation of the a liver lobule
How does blood flow in a liver lobule
centripetally to central vein
Label the portal tract
What is the limiting plate of a liver lobule
Label the liver lobule
Sinusoids: Region where blood is flowing where there is either absent, or very few endothelial cells
What are the 4 liver cell types
Label the liver cell types
Label the liver cell types
Fill in the liver cell types table
Label the liver under TEM
Label the liver
What is the role of HSC/Ito cells in liver
What liver cell in this
Fill in the hepatocyte organelles functions
Label the hepatocyte organelles
What are bile canaliculi
Label the liver
What is the function of the gall bladder
storage, concentration and release of bile
What are the functions of bile
fat digestion
hepatic excretion
Label the gall bladder
Label the gallbladder
Label the blood and bile flow diagram
What is a hepatic acinus
What is a portal lobule
label the hepatic parenchyma
What are the zones of hepatic acinus
Zone 1 closest to portal tract and receives most oxygenated blood and zone 3 the least
Zone 3 has higher biotransformation/detoxification activity
In toxic diseases, zone 1 suffers first (perilobular necrosis)
In hypotensive/congestive diseases zone 3 suffers first (centrilobular necrosis)
Which is the liver
Describe detoxification of foreign chemicals in liver
Phase I - cytochrome P450 modifies the chemical to allow phase II
Phase II - glucuronidation
Describe haem breakdown
Occurs in macrophages (mainly in spleen but also liver & bone marrow)
Iron toxic so important to remove
Damanged RBCs phagocytised by macrophages
Haemoglobin broken down into Fe2+, bilirubin (from haem) and amino acids
Amino acids enter blood stream
Bilirubin travels to liver to be excreted in bile
Fe2+ travels to bone marrow for erythropoeisis and to the liver to be stored as ferritin
Fill in the urea metabolism diagram
In ruminants urea is food source for microbial proteins
In mammals amino part of amino acid turns into NH4+
Fill in the energy metabolism table
1. amino acid 2. glucose 3. triglyceride 4. VFA
Where are liver enzymes in healthy and diseased livers
When liver is healthy, enzymes stay intracellular (wont be able to measure them)
If found in blood test there is liver damage
What are the liver enzymes involved in energy metabolism?
Aspartate aminotransferase (AST)
Alanine aminotransferase (ALT)
What is the function of aspartate aminotransferase (AST) in energy metabolism in the liver?
Glycolysis (Role in the malate-asparate shuttle)
AST catalyses the conversion between aspartate and oxaloacetate
+++
# Lowest-energy products of mixtures of solids, 0 K (computed)

PdTe + Ca ⟶ Pd + CaTe   -3.01 ± 0.12 eV
TaF5 + YbF3: no products of lower energy found
Sb2O3 + PuO2: no products of lower energy found
3 ThI4 + 4 Ac ⟶ 3 Th + 4 AcI3   -5.74 ± 0.4 eV
CrBr3 + NbBr5: no products of lower energy found
3 GeSe2 + 4 Al ⟶ 3 Ge + 2 Al2Se3   -7.63 ± 0.5 eV
2 PCl3 + 3 Mn ⟶ 2 P + 3 MnCl2   -8.75 ± 0.2 eV
As2S3 + CaS: no products of lower energy found

3 CeF4 + Mo -> 3 CeF3 + MoF3   −81 ± 7 kcal/mol
ZnSe + WSe2: no products of lower energy found
OsS2 + HfS2: no products of lower energy found
Sc2S3 + SrS -> SrSc2S4   −8 ± 4 kcal/mol
2 H2O + SrO -> SrH4O3   −20 ± 6 kcal/mol
Nd2O3 + 2 Ho -> 2 Nd + Ho2O3   −19 ± 3 kcal/mol
6 Rh2Se3 + 13 Mo -> 4 MoRh3 + 9 MoSe2   −219 ± 40 kcal/mol
SrCl2 + EuCl2: no products of lower energy found

-----

Mixtures of solids and their lowest-energy products at 0 K (computed, from a machine-learned potential)

2 ErF3 + 3 Sm = 2 Er + 3 SmF2   -128 ± 20 kJ/mol
2 In2Te3 + 3 Pb = In4Te3 + 3 PbTe   -58 ± 50 kJ/mol
Yb2O3 + Hf: no products of lower energy found
PbTe + Sn: no products of lower energy found
3 PbO + 2 Tm = 3 Pb + Tm2O3   -1248 ± 15 kJ/mol
CrF3 + In: no products of lower energy found
NiCl2 + BCl3: no products of lower energy found
GaCl3 + Ce = Ga + CeCl3   -537 ± 10 kJ/mol
IrF4 + CeF4: no products of lower energy found
3 ZnCl2 + 2 Tm = 3 Zn + 2 TmCl3   -746 ± 20 kJ/mol

ErFe2 polymorphs (±1.9 kJ/mol)

1) P6_3/mmc, 47.8 Å³ per formula unit, energy above the lowest 4.9 kJ/mol; a = 5.137 Å, c = 8.369 Å
   Er (0.333, 0.667, 0.437): 12 Fe at 3.01 Å, 4 Er at 3.14 Å
   Fe (0.000, 0.000, 0.500): 6 Fe at 2.56 Å, 6 Er at 3.01 Å
   Fe (0.834, 0.166, 0.250): 6 Fe at 2.55–2.58 Å, 6 Er at 3.01 Å

2) Fd-3m, 47.6 Å³ per formula unit, energy above the lowest 0.0 kJ/mol; a = 7.248 Å; origin choice 2
   Er (0.375, 0.875, 0.875): 12 Fe at 3.01 Å, 4 Er at 3.14 Å
   Fe (0.500, 0.750, 0.250): 6 Fe at 2.56 Å, 6 Er at 3.01 Å

ErGa3 polymorphs (±3 kJ/mol)

A) P6_3/mmc, 73.6 Å³ per formula unit, relative energy 4.0 kJ/mol; a = 6.131 Å, c = 4.524 Å
   Er (0.667, 0.333, 0.250): 12 Ga at 2.98–3.07 Å, 8 Er at 4.20–4.52 Å
   Ga (0.301, 0.150, 0.750): 6 Ga at 2.77 Å, 4 Er at 2.98–3.07 Å

B) Pm-3m, 73.4 Å³ per formula unit, relative energy 0.0 kJ/mol; a = 4.186 Å
   Er (0.000, 0.000, 0.000): 12 Ga at 2.96 Å, 6 Er at 4.19 Å
   Ga (0.500, 0.000, 0.500): 8 Ga at 2.96 Å, 4 Er at 2.96 Å

Er3Mn3Ga2Ge polymorphs (±7 meV/atom)

1) P-6, 176.6 Å³ per formula unit, energy above the lowest 0 meV/atom; a = 6.992 Å, c = 4.172 Å
   Er (0.580, 0.580, 0.500): 3 Ga at 2.94–2.96 Å, 2 Ge at 2.96 Å, 6 Mn at 3.17–3.30 Å, 6 Er at 3.63–4.17 Å
   Mn (0.239, 0.237, 0.000): 3 Ga at 2.67–2.73 Å, 1 Ge at 2.72 Å, 2 Mn at 2.88 Å, 6 Er at 3.17–3.30 Å
   Ga (0.333, 0.667, 0.000): 3 Mn at 2.73 Å, 6 Er at 2.96 Å
   Ga (0.000, 0.000, 0.500): 6 Mn at 2.67 Å, 3 Er at 2.94 Å
   Ge (0.667, 0.333, 0.000): 3 Mn at 2.72 Å, 6 Er at 2.96 Å
2) P-62m, 177.9 Å³ per formula unit, energy above the lowest 43 meV/atom; a = 7.070 Å, c = 4.109 Å
   Er (0.000, 0.415, 0.000): 1 Ge at 2.93 Å, 4 Ga at 2.96 Å, 6 Mn at 3.19–3.27 Å, 6 Er at 3.69–4.11 Å
   Mn (0.000, 0.760, 0.500): 2 Ge at 2.67 Å, 2 Ga at 2.75 Å, 2 Mn at 2.94 Å, 6 Er at 3.19–3.27 Å
   Ga (0.333, 0.667, 0.500): 3 Mn at 2.75 Å, 6 Er at 2.96 Å
   Ge (0.000, 0.000, 0.000): 6 Mn at 2.67 Å, 3 Er at 2.93 Å

ErNiGa polymorphs (±1.9 kJ/mol)

A) Pnma, 51.9 Å³ per formula unit, relative energy 0.0 kJ/mol
+++
What is the role of alanine aminotransferase (ALT) in energy metaolism in the liver?
Amino acid catabolism
Alanine reacts with alpha-ketoglutarate to form glutamate and pyruvate (catalyzed by ALT)
Pyruvate can be used to produce glucose or enter the Kreb’s cycle
What are some plasma proteins
Serum Albumin - highly abundant
- carrier protein
- maintains osmotic pressure
- Important so plasma is at same osmotic pressure as cells to prevent water transfer
Fibrinogen & Prothrombin – coagulation cascade
Transferrin – iron transport
Complement proteins
Describe lipoproteins
Lipoproteins move insoluble fat around e.g., triglycerides, cholesterol esters
Describe according to density e.g, VLDL, HDL
Linked to proteins (apolipoproteins)
What are apolipoproteins
Each lipoprotein has own set of apolipoproteins
- e.g. Major protein in chylomicrons is apolipoprotein B, specifically apoB-48
- Give it its characteristics
Apolipoprotein functions:
- Activate enzymes
- Bind receptors
- Stabilise lipoprotein
Describe bile salts
Bile acids are cholesterol derivatives
Main bile acid is cholic acid
What are micelles
Bile salts in aqueous solution tend to form aggregates or micelles
These are amphiphilic i.e. inside +ve & outside –ve
Therefore internalised lipid core, water soluble exterior
The –ve external charge prevents them from coalescing.
Describe the action of bile
Emulsification: Bile acts like a detergent to break down fats into smaller droplets, increasing their surface area for better digestion.
Mechanism: Bile has hydrophobic sides that bind to fats and hydrophilic sides that mix with water, helping to mix fats into the watery digestive juices.
Nutrient Absorption: By emulsifying fats, bile aids in the absorption of fat-soluble vitamins (A, D, E, K).
Enzymatic Action:
Phospholipids: Broken down by pancreatic phospholipase A2.
Cholesterol: Broken down by cholesterol esterase.
Describe the synthesis of cholesterol in the liver
- Acetyl-CoA + actetoacetyl-CoA
- Carbon chain lengthens
- Decarboxylation => cholesterol
- Cholesterol can then be converted to bile salts in the liver or moved to endocrine glands to become steroid hormones
Describe the route of bile acids
Absorbed in ileum
- travel to liver via hepatic portal vein
- conjugate with cholesterol
- travel to gall bladder then into the duodenum where they cause fat absorption
- travel down to ileum and reabsorbed
How is fat absorbed in the small intestine
- Bile salts and pancreatic lipase break large fat droplets down
- Micelles formed as bile salts form aggregates, conjugated with phospholipids and cholesterol
- Micelles release into epithelial cells/enterocytes
- Free fatty acids and monoglycerides within mycelle diffuse into enterocyte
- Triglycerides resynthesised and chylomicrons formed in enterocyte (chylomicrons are exocytosed into lymph vessel)
Describe the urea cycle in the liver
- Ammonium reacts with CO2 => carbamoyl phosphate in the mitochondria
- Carbomoyl phosphate reacts with ornithine to produce citrulline
- Citrulline reacts with aspartate in the cytoplasm => arginine
- Arginine reacts with water to form urea and ornithine
describe the immunoregulation function of the liver
Kupffer cells (sit in sinusoids between liver cells)
Complement synthesis & metabolism
What does the liver store
Water-soluble vitamins
Fat-soluble vitamins
- Gives it dark color
- Too much iron being stored can cause damage
Define toxicology
study of harmful properties, actions & effects of chemicals on biological systems
Define toxin
antigenic poison/venom of plant or animal origin
Define toxicant
any toxic substance
Define poison
substance capable of causing illness or death of living organism
Define venom
Define xenobiotic
a chemical substance within an organism that is not naturally expected or foreign
Define toxicosis
any disease or condition caused by poisoning
Define no observable effect level (N.O.E.L)
Define developmental toxicology
Describe ways in which toxicants may produce toxicosis
When does a chemical become toxic
How can we measure how dangerous a toxin is
List the key information in the investigation of a suspected case of intoxication
How can toxicants be absorbed
How can toxicants be distributed
Where do toxicants go (storage)